<<<
# Relaxed crystal structures (calculated, from a machine-learned potential, ±1.2 kcal/mol per atom)

SmTmO3
Space group Pnma (No. 62), 20 atoms in the conventional cell
Cell: a = 5.945 Å, b = 8.301 Å, c = 5.685 Å
Sm ×4 at 0.0554 0.7500 0.9816; neighbours 8 O at 2.28–3.04 Å
Tm ×4 at 0.0000 0.5000 0.5000; neighbours 6 O at 2.19–2.26 Å
O ×4 at 0.0696 0.2500 0.6390; neighbours 2 Tm at 2.26 Å, 2 Sm at 2.28–2.40 Å
O ×8 at 0.1920 0.0739 0.1886; neighbours 2 Tm at 2.19–2.21 Å, 3 Sm at 2.29–3.04 Å
Volume 70.1 Å³ per formula unit, formation energy -440 kcal/mol

Hf2IrZn
Space group P4/mmm (No. 123), 4 atoms in the conventional cell
Cell: a = 4.549 Å, c = 3.364 Å
Hf ×2 at 0.5000 0.0000 0.5000; neighbours 4 Zn at 2.83 Å, 4 Ir at 2.83 Å, 6 Hf at 3.22–3.36 Å
Zn ×1 at 0.5000 0.5000 0.0000; neighbours 8 Hf at 2.83 Å, 4 Ir at 3.22 Å
Ir ×1 at 0.0000 0.0000 0.0000; neighbours 8 Hf at 2.83 Å, 4 Zn at 3.22 Å, 2 Ir at 3.36 Å
Volume 69.6 Å³ per formula unit, formation energy -54 kcal/mol

MgAl4Ti2O10
Space group P1 (No. 1), 17 atoms in the conventional cell
Cell: a = 3.659 Å, b = 5.178 Å, c = 9.634 Å, α = 88.97 °, β = 89.61 °, γ = 69.42 °
Mg ×1 at 0.4976 0.9875 0.7266; neighbours 7 O at 2.03–2.59 Å
Ti ×1 at 0.8579 0.2515 0.9421; neighbours 6 O at 1.90–2.45 Å
Ti ×1 at 0.1158 0.7691 0.4347; neighbours 6 O at 1.91–2.51 Å
Al ×1 at 0.8359 0.3243 0.5565; neighbours 6 O at 1.80–2.08 Å
Al ×1 at 0.8184 0.3716 0.2393; neighbours 5 O at 1.77–1.97 Å
Al ×1 at 0.2001 0.5917 0.7512; neighbours 6 O at 1.84–2.02 Å
Al ×1 at 0.1400 0.7307 0.0788; neighbours 5 O at 1.76–1.95 Å
O ×1 at 0.9215 0.1588 0.3908; neighbours 2 Al at 1.77–1.80 Å, 1 Ti at 1.93 Å
O ×1 at 0.9674 0.0813 0.1248; neighbours 2 Al at 1.76–1.80 Å, 1 Ti at 1.93 Å
O ×1 at 0.7194 0.5555 0.7367; neighbours 3 Al at 1.84–2.08 Å, 1 Mg at 2.09 Å, 1 Ti at 2.45 Å
O ×1 at 0.6704 0.6588 0.4515; neighbours 1 Al at 1.90 Å, 2 Ti at 1.91 Å
O ×1 at 0.7079 0.5992 0.0723; neighbours 3 Al at 1.93–1.95 Å, 1 Ti at 2.12 Å
O ×1 at 0.3556 0.2856 0.8752; neighbours 1 Al at 1.89 Å, 2 Ti at 1.90–1.99 Å, 1 Mg at 2.05 Å
O ×1 at 0.3197 0.3560 0.5948; neighbours 3 Al at 1.87–1.91 Å, 1 Mg at 2.17 Å, 1 Ti at 2.51 Å
O ×1 at 0.2436 0.5201 0.2452; neighbours 3 Al at 1.89–1.97 Å, 1 Ti at 2.21 Å
O ×1 at 0.0882 0.8391 0.8936; neighbours 2 Al at 1.84 Å, 1 Ti at 2.06 Å, 2 Mg at 2.48–2.59 Å
O ×1 at 0.0229 0.9441 0.6361; neighbours 2 Al at 1.98–2.02 Å, 2 Mg at 2.03 Å, 1 Ti at 2.13 Å
Volume 170.8 Å³ per formula unit, formation energy -1265 kcal/mol

Fe8SiO12
Space group P-1 (No. 2), 42 atoms in the conventional cell
Cell: a = 5.891 Å, b = 8.314 Å, c = 8.888 Å, α = 90.54 °, β = 90.06 °, γ = 90.12 °
Fe ×1 at 0.0000 0.0000 0.0000; neighbours 6 O at 2.05–2.18 Å
Fe ×2 at 0.0034 0.4985 0.3332; neighbours 6 O at 2.00–2.11 Å
Fe ×2 at 0.7518 0.6210 0.0049; neighbours 4 O at 1.88–1.90 Å
Fe ×2 at 0.7487 0.8665 0.3241; neighbours 4 O at 1.86–1.94 Å
Fe ×2 at 0.7491 0.2472 0.1663; neighbours 6 O at 2.02–2.17 Å
Fe ×2 at 0.7523 0.2181 0.4992; neighbours 6 O at 2.03–2.20 Å
Fe ×2 at 0.7478 0.2489 0.8343; neighbours 6 O at 1.98–2.14 Å
Fe ×1 at 0.5000 0.0000 0.0000; neighbours 6 O at 2.03–2.19 Å
Fe ×2 at 0.5039 0.5031 0.6608; neighbours 6 O at 2.04–2.14 Å
Si ×2 at 0.7490 0.8692 0.6727; neighbours 4 O at 1.64 Å
O ×2 at 0.9881 0.2465 0.9919; neighbours 4 Fe at 1.89–2.09 Å
O ×2 at 0.0102 0.7397 0.3272; neighbours 4 Fe at 1.87–2.11 Å
O ×2 at 0.9777 0.7554 0.6700; neighbours 1 Si at 1.65 Å, 3 Fe at 2.11–2.20 Å
O ×2 at 0.7486 0.0041 0.1589; neighbours 4 Fe at 1.87–2.05 Å
>>>

Copy the lines further up exactly.

# Relaxed crystal structures (calculated, from a machine-learned potential, ±1.2 kcal/mol per atom)

SmTmO3
Space group Pnma (No. 62), 20 atoms in the conventional cell
Cell: a = 5.945 Å, b = 8.301 Å, c = 5.685 Å
Sm ×4 at 0.0554 0.7500 0.9816; neighbours 8 O at 2.28–3.04 Å
Tm ×4 at 0.0000 0.5000 0.5000; neighbours 6 O at 2.19–2.26 Å
O ×4 at 0.0696 0.2500 0.6390; neighbours 2 Tm at 2.26 Å, 2 Sm at 2.28–2.40 Å
O ×8 at 0.1920 0.0739 0.1886; neighbours 2 Tm at 2.19–2.21 Å, 3 Sm at 2.29–3.04 Å
Volume 70.1 Å³ per formula unit, formation energy -440 kcal/mol

Hf2IrZn
Space group P4/mmm (No. 123), 4 atoms in the conventional cell
Cell: a = 4.549 Å, c = 3.364 Å
Hf ×2 at 0.5000 0.0000 0.5000; neighbours 4 Zn at 2.83 Å, 4 Ir at 2.83 Å, 6 Hf at 3.22–3.36 Å
Zn ×1 at 0.5000 0.5000 0.0000; neighbours 8 Hf at 2.83 Å, 4 Ir at 3.22 Å
Ir ×1 at 0.0000 0.0000 0.0000; neighbours 8 Hf at 2.83 Å, 4 Zn at 3.22 Å, 2 Ir at 3.36 Å
Volume 69.6 Å³ per formula unit, formation energy -54 kcal/mol

MgAl4Ti2O10
Space group P1 (No. 1), 17 atoms in the conventional cell
Cell: a = 3.659 Å, b = 5.178 Å, c = 9.634 Å, α = 88.97 °, β = 89.61 °, γ = 69.42 °
Mg ×1 at 0.4976 0.9875 0.7266; neighbours 7 O at 2.03–2.59 Å
Ti ×1 at 0.8579 0.2515 0.9421; neighbours 6 O at 1.90–2.45 Å
Ti ×1 at 0.1158 0.7691 0.4347; neighbours 6 O at 1.91–2.51 Å
Al ×1 at 0.8359 0.3243 0.5565; neighbours 6 O at 1.80–2.08 Å
Al ×1 at 0.8184 0.3716 0.2393; neighbours 5 O at 1.77–1.97 Å
Al ×1 at 0.2001 0.5917 0.7512; neighbours 6 O at 1.84–2.02 Å
Al ×1 at 0.1400 0.7307 0.0788; neighbours 5 O at 1.76–1.95 Å
O ×1 at 0.9215 0.1588 0.3908; neighbours 2 Al at 1.77–1.80 Å, 1 Ti at 1.93 Å
O ×1 at 0.9674 0.0813 0.1248; neighbours 2 Al at 1.76–1.80 Å, 1 Ti at 1.93 Å
O ×1 at 0.7194 0.5555 0.7367; neighbours 3 Al at 1.84–2.08 Å, 1 Mg at 2.09 Å, 1 Ti at 2.45 Å
O ×1 at 0.6704 0.6588 0.4515; neighbours 1 Al at 1.90 Å, 2 Ti at 1.91 Å
O ×1 at 0.7079 0.5992 0.0723; neighbours 3 Al at 1.93–1.95 Å, 1 Ti at 2.12 Å
O ×1 at 0.3556 0.2856 0.8752; neighbours 1 Al at 1.89 Å, 2 Ti at 1.90–1.99 Å, 1 Mg at 2.05 Å
O ×1 at 0.3197 0.3560 0.5948; neighbours 3 Al at 1.87–1.91 Å, 1 Mg at 2.17 Å, 1 Ti at 2.51 Å
O ×1 at 0.2436 0.5201 0.2452; neighbours 3 Al at 1.89–1.97 Å, 1 Ti at 2.21 Å
O ×1 at 0.0882 0.8391 0.8936; neighbours 2 Al at 1.84 Å, 1 Ti at 2.06 Å, 2 Mg at 2.48–2.59 Å
O ×1 at 0.0229 0.9441 0.6361; neighbours 2 Al at 1.98–2.02 Å, 2 Mg at 2.03 Å, 1 Ti at 2.13 Å
Volume 170.8 Å³ per formula unit, formation energy -1265 kcal/mol

Fe8SiO12
Space group P-1 (No. 2), 42 atoms in the conventional cell
Cell: a = 5.891 Å, b = 8.314 Å, c = 8.888 Å, α = 90.54 °, β = 90.06 °, γ = 90.12 °
Fe ×1 at 0.0000 0.0000 0.0000; neighbours 6 O at 2.05–2.18 Å
Fe ×2 at 0.0034 0.4985 0.3332; neighbours 6 O at 2.00–2.11 Å
Fe ×2 at 0.7518 0.6210 0.0049; neighbours 4 O at 1.88–1.90 Å
Fe ×2 at 0.7487 0.8665 0.3241; neighbours 4 O at 1.86–1.94 Å
Fe ×2 at 0.7491 0.2472 0.1663; neighbours 6 O at 2.02–2.17 Å
Fe ×2 at 0.7523 0.2181 0.4992; neighbours 6 O at 2.03–2.20 Å
Fe ×2 at 0.7478 0.2489 0.8343; neighbours 6 O at 1.98–2.14 Å
Fe ×1 at 0.5000 0.0000 0.0000; neighbours 6 O at 2.03–2.19 Å
Fe ×2 at 0.5039 0.5031 0.6608; neighbours 6 O at 2.04–2.14 Å
Si ×2 at 0.7490 0.8692 0.6727; neighbours 4 O at 1.64 Å
O ×2 at 0.9881 0.2465 0.9919; neighbours 4 Fe at 1.89–2.09 Å
O ×2 at 0.0102 0.7397 0.3272; neighbours 4 Fe at 1.87–2.11 Å
O ×2 at 0.9777 0.7554 0.6700; neighbours 1 Si at 1.65 Å, 3 Fe at 2.11–2.20 Å
O ×2 at 0.7486 0.0041 0.1589; neighbours 4 Fe at 1.87–2.05 Å